A wedding dress is the main attribute of the ceremony, and therefore many superstitions are associated with it. Believe it or not - everyone's business, but even the most skeptical brides should get acquainted with them.

Next comes numbers from a calculation. The article continues afterwards.
Crystal structures (calculated, ±1.2 kcal/mol per atom)

### Ca2YBiO5
Space group Cc (No. 9), 36 atoms in the conventional cell
Cell: a = 16.111 Å, b = 5.870 Å, c = 5.990 Å, β = 104.58 °
Ca ×4 at 0.6054 0.7900 0.9165; neighbours 6 O at 2.36–2.56 Å
Ca ×4 at 0.8879 0.2865 0.7155; neighbours 6 O at 2.23–3.00 Å
Y ×4 at 0.9847 0.7829 0.8257; neighbours 7 O at 2.21–2.97 Å
Bi ×4 at 0.7583 0.7607 0.5511; neighbours 4 O at 2.07–2.42 Å
O ×4 at 0.5086 0.0103 0.1192; neighbours 2 Y at 2.21–2.34 Å, 4 Ca at 2.36–3.00 Å
O ×4 at 0.5550 0.4992 0.1279; neighbours 2 Y at 2.24–2.27 Å, 2 Ca at 2.39–2.41 Å
O ×4 at 0.8749 0.9245 0.5359; neighbours 1 Bi at 2.13 Å, 2 Y at 2.30–2.97 Å, 2 Ca at 2.34–2.37 Å
O ×4 at 0.8439 0.3910 0.3452; neighbours 1 Bi at 2.14 Å, 2 Ca at 2.23 Å, 1 Y at 2.52 Å
O ×4 at 0.7018 0.9992 0.2188; neighbours 2 Bi at 2.07–2.42 Å, 2 Ca at 2.40–2.50 Å
Volume 137.1 Å³ per formula unit, formation energy -575 kcal/mol

### CaY4Bi4O12
Space group P1 (No. 1), 21 atoms in the conventional cell
Cell: a = 5.826 Å, b = 6.272 Å, c = 9.282 Å, α = 83.44 °, β = 88.24 °, γ = 87.52 °
Ca ×1 at 0.4972 0.7950 0.9225; neighbours 6 O at 2.29–2.54 Å
Y ×1 at 0.0419 0.9292 0.2043; neighbours 7 O at 2.25–3.05 Å
Y ×1 at 0.4751 0.4064 0.7187; neighbours 5 O at 2.17–2.37 Å
Y ×1 at 0.5558 0.5688 0.2838; neighbours 7 O at 2.27–2.71 Å
Y ×1 at 0.0029 0.9841 0.7852; neighbours 5 O at 2.14–2.61 Å
Bi ×1 at 0.4902 0.0142 0.4683; neighbours 4 O at 2.09–2.80 Å
Bi ×1 at 0.9683 0.5637 0.5672; neighbours 6 O at 2.14–2.84 Å
Bi ×1 at 0.0287 0.4760 0.0203; neighbours 4 O at 2.12–2.80 Å
Bi ×1 at 0.5419 0.1906 0.0687; neighbours 4 O at 2.32–2.59 Å
O ×1 at 0.6561 0.4142 0.5105; neighbours 2 Y at 2.17–2.30 Å, 2 Bi at 2.19–2.80 Å
O ×1 at 0.7654 0.8406 0.3726; neighbours 2 Bi at 2.13–2.63 Å, 2 Y at 2.25–2.37 Å
O ×1 at 0.1666 0.0550 0.9760; neighbours 2 Y at 2.14–2.28 Å, 1 Ca at 2.54 Å, 2 Bi at 2.59–2.80 Å
O ×1 at 0.2685 0.6479 0.1248; neighbours 1 Bi at 2.12 Å, 2 Y at 2.27–2.33 Å, 1 Ca at 2.39 Å
O ×1 at 0.2885 0.7959 0.3811; neighbours 2 Bi at 2.09–2.84 Å, 2 Y at 2.28–2.30 Å
O ×1 at 0.1491 0.2603 0.6547; neighbours 2 Y at 2.19–2.27 Å, 1 Bi at 2.22 Å
O ×1 at 0.7962 0.7180 0.0885; neighbours 1 Bi at 2.13 Å, 2 Y at 2.35–2.39 Å, 1 Ca at 2.36 Å
O ×1 at 0.6545 0.1143 0.8171; neighbours 2 Y at 2.18 Å, 1 Ca at 2.34 Å, 1 Bi at 2.50 Å
O ×1 at 0.7630 0.6528 0.7480; neighbours 1 Bi at 2.14 Å, 2 Y at 2.37–2.61 Å, 1 Ca at 2.42 Å
O ×1 at 0.8703 0.2776 0.1945; neighbours 2 Bi at 2.14–2.39 Å, 2 Y at 2.36–2.71 Å
O ×1 at 0.2500 0.7023 0.7550; neighbours 2 Y at 2.27 Å, 1 Ca at 2.29 Å, 1 Bi at 2.67 Å
O ×1 at 0.3843 0.2392 0.2953; neighbours 2 Bi at 2.10–2.32 Å, 2 Y at 2.33–3.05 Å
Volume 336.5 Å³ per formula unit, formation energy -1205 kcal/mol

### Ca3BiP
Space group Cm (No. 8), 10 atoms in the conventional cell
Cell: a = 7.624 Å, b = 7.625 Å, c = 5.395 Å, β = 90.03 °
Ca ×2 at 0.8023 0.5000 0.6006; neighbours 2 P at 2.69–2.71 Å, 8 Ca at 3.77–3.85 Å, 4 Bi at 3.78–3.84 Å
Ca ×4 at 0.0523 0.7477 0.0929; neighbours 2 P at 2.69 Å, 4 Bi at 3.72–3.91 Å, 8 Ca at 3.77–3.85 Å
Bi ×2 at 0.7986 0.0000 0.6122; neighbours 12 Ca at 3.72–3.91 Å
P ×2 at 0.8006 0.5000 0.1020; neighbours 6 Ca at 2.69–2.71 Å
Volume 156.8 Å³ per formula unit, formation energy -122 kcal/mol

### Ca3BiP
Space group Pm-3m (No. 221), 5 atoms in the conventional cell
Cell: a = 5.391 Å
Ca ×3 at 0.0000 0.5000 0.5000; neighbours 2 P at 2.70 Å, 8 Ca at 3.81 Å, 4 Bi at 3.81 Å
Bi ×1 at 0.0000 0.0000 0.0000; neighbours 12 Ca at 3.81 Å
Do you believe in omens?
Most brides are very superstitious, because a wedding is not only the most solemn, but also the most important day in life. There is a sign that you cannot measure someone else's wedding dress, believe it or not is everyone's business. However, the numerous stories of unhappy marriages associated with unconventional wedding ceremonies sometimes make even the most ardent skeptics think.
The stories about the owners of unlucky diamonds, who were systematically beset by misfortune, make even skeptical brides wonder whether it is possible to wear someone else's wedding dress.
Special energy of things
The wedding dress is the central element of the celebration, and therefore the girls are especially scrupulous about its choice. Our close ancestors sewed wedding dresses on their own long before the festive event, decorated them with embroidery and precious stones. It was believed that they keep in themselves the special energy of the owners, and therefore to wear someone else's dress meant to take on someone else's fate. Nowadays, everything has become much easier, wedding salons offer a huge selection of wedding dresses for every taste, color and wallet. Less superstitious brides turn their attention to rental dresses because they are much cheaper. However, if a girl at least once thought about the fact that the wedding dress in one way or another will affect her fate, it is better to buy an outfit so that later she does not become the cause of all her misfortunes.
[simulation data, not part of this article]
+++
Relaxed crystal structures (calculated, machine-learned potential, ±0.03 eV/atom)

### Na2Al2Si3O10
Space group C2 (No. 5), 68 atoms in the conventional cell
Cell: a = 15.912 Å, b = 6.377 Å, c = 11.428 Å, β = 133.73 °
Na ×4; neighbours 5 O at 2.39–2.75 Å
Na ×4; neighbours 5 O at 2.35–2.62 Å
Al ×4; neighbours 4 O at 1.75–1.77 Å
Al ×4; neighbours 4 O at 1.72–1.76 Å
Si ×2; neighbours 4 O at 1.61–1.64 Å
Si ×2; neighbours 4 O at 1.61–1.64 Å
Si ×4; neighbours 4 O at 1.59–1.66 Å
Si ×4; neighbours 4 O at 1.61–1.65 Å
O ×4; neighbours 1 Si at 1.61 Å, 1 Al at 1.75 Å, 1 Na at 2.50 Å
O ×4; neighbours 1 Si at 1.61 Å, 1 Al at 1.76 Å, 2 Na at 2.56–2.58 Å
O ×4; neighbours 1 Si at 1.62 Å, 1 Al at 1.77 Å, 1 Na at 2.39 Å
O ×4; neighbours 1 Si at 1.62 Å, 1 Al at 1.76 Å, 1 Na at 2.35 Å
O ×4; neighbours 1 Si at 1.61 Å, 1 Al at 1.76 Å, 1 Na at 2.45 Å
O ×4; neighbours 1 Si at 1.59 Å, 1 Al at 1.74 Å
O ×4; neighbours 1 Si at 1.62 Å, 1 Al at 1.75 Å, 1 Na at 2.53 Å
O ×4; neighbours 1 Si at 1.61 Å, 1 Al at 1.72 Å
O ×4; neighbours 2 Si at 1.64 Å, 1 Na at 2.62 Å
O ×4; neighbours 2 Si at 1.64–1.66 Å, 2 Na at 2.62–2.75 Å
Volume 209.5 Å³ per formula unit, formation energy -3.104 eV/atom

### Na4Al3Si3O12
Space group P-43n (No. 218), 44 atoms in the conventional cell
Cell: a = 8.836 Å
Na ×8; neighbours 3 O at 2.32 Å
Al ×6; neighbours 4 O at 1.74 Å
Si ×6; neighbours 4 O at 1.62 Å
O ×24; neighbours 1 Si at 1.62 Å, 1 Al at 1.74 Å, 1 Na at 2.32 Å
Volume 345.0 Å³ per formula unit, formation energy -2.975 eV/atom

### Na3Al3Si3O16
Space group Cc (No. 9), 100 atoms in the conventional cell
Cell: a = 12.805 Å, b = 12.932 Å, c = 9.070 Å, β = 90.77 °
Na ×4; neighbours 7 O at 2.31–3.01 Å
Na ×4; neighbours 8 O at 2.32–2.97 Å
Na ×4; neighbours 7 O at 2.33–3.03 Å
Al ×4; neighbours 4 O at 1.73–1.74 Å
Al ×4; neighbours 4 O at 1.72–1.75 Å
Al ×4; neighbours 4 O at 1.72–1.75 Å
Si ×4; neighbours 4 O at 1.60–1.62 Å
Si ×4; neighbours 4 O at 1.60–1.63 Å
Si ×4; neighbours 4 O at 1.61–1.62 Å
O ×4; neighbours 1 Si at 1.60 Å, 1 Al at 1.73 Å, 1 Na at 2.78 Å
O ×4; neighbours 1 Si at 1.61 Å, 1 Al at 1.72 Å, 1 Na at 2.67 Å
O ×4; neighbours 1 Si at 1.60 Å, 1 Al at 1.72 Å, 1 Na at 2.73 Å
O ×4; neighbours 1 Si at 1.62 Å, 1 Al at 1.74 Å, 2 Na at 2.33–2.92 Å
O ×4; neighbours 1 Si at 1.62 Å, 1 Al at 1.74 Å, 1 Na at 2.31 Å
O ×4; neighbours 1 Si at 1.62 Å, 1 Al at 1.74 Å, 2 Na at 2.34–2.97 Å
O ×4; neighbours 1 Si at 1.61 Å, 1 Al at 1.73 Å, 1 Na at 2.32 Å
O ×4; neighbours 1 Si at 1.62 Å, 1 Al at 1.74 Å, 2 Na at 2.34–3.01 Å
O ×4; neighbours 1 Si at 1.63 Å, 1 Al at 1.75 Å, 2 Na at 2.39–3.03 Å
O ×4; neighbours 1 Si at 1.62 Å, 1 Al at 1.75 Å, 2 Na at 2.36–2.94 Å
O ×4; neighbours 1 Si at 1.62 Å, 1 Al at 1.74 Å, 2 Na at 2.33–2.88 Å
O ×4; neighbours 1 Si at 1.62 Å, 1 Al at 1.74 Å, 1 Na at 2.35 Å
O ×4; neighbours 2 O at 1.26 Å
O ×4; neighbours 1 O at 1.27 Å, 1 Na at 2.57 Å
O ×4; neighbours 2 Na at 2.50–2.53 Å
O ×4; neighbours 1 O at 1.26 Å, 1 Na at 2.64 Å
Volume 375.5 Å³ per formula unit, formation energy -2.458 eV/atom


# Relaxed crystal structure (computed, from a machine-learned potential, ±0.7 kcal/mol per atom)

### NaMg14HfO15
Space group Pmm2 (No. 25), 31 atoms in the conventional cell
Cell: a = 4.262 Å, b = 8.535 Å, c = 8.493 Å
Na ×1 at 0.0000 0.5000 0.9990; neighbours 5 O at 2.13–2.26 Å
Hf ×1 at 0.0000 0.0000 0.0008; neighbours 6 O at 2.05–2.21 Å
Mg ×1 at 0.0000 0.5000 0.5015; neighbours 5 O at 2.01–2.16 Å
Mg ×1 at 0.0000 0.0000 0.4984; neighbours 6 O at 2.04–2.13 Å
+++
Trying on the wedding dress of a grandmother or mother, the bride not only attracts a part of the positive energy of their marriages to her destiny, but also strengthens the connection between generations at the energy level.
What does "someone else's" dress mean?
Since when can a dress be considered "alien"? When did someone buy it, did the wedding ceremony in it, or from the moment they tried it on in the bridal salon? It is believed that the wedding dress takes over the owner's energy from the moment of purchase, since the bride-to-be mentally lives through her ceremony, imagining herself in it. For superstitious brides who are afraid to repeat the fate of the former owner of the dress in their personal lives, it is better not to risk it and order individual tailoring.
but on the other hand
Experienced people very often warn inexperienced brides against not letting their “benevolent” girlfriends try on their wedding dresses, so that they do not steal their family happiness, luck and prosperity. Moreover, the omen says that girls who are trying on other people's wedding dresses run the risk of never going down the aisle and not finding happiness in their personal lives. Whether this is true or not - no one knows, however, unmarried ladies should be warned against jokes of evil fate and not measure other people's dresses. However, one should not forget that those who categorically do not believe in omens and fate are practically not subject to energy attacks.